Consumer Power Report #357
So that Medicaid expansion – it’s very tempting, isn’t it? All those Medicaid dollars just sitting there, free of charge from the federal coffers … and you get to claim you’ve expanded coverage for hundreds of thousands of people in an instant, at no cost to the state. It all sounds too good to be true.
Sebelius, in effect, gave Arizona two choices: opt out of Obamacare’s Medicaid expansion, and end coverage of childless adults through the program, or expand Medicaid as Obamacare attempted to mandate, for all individuals below 133 percent of the federal poverty level.
Given this choice, Brewer went with the choice Sebelius favors: fleecing the taxpayers of other states. “For a state match of a little over $154 million in FY 2015,” Brewer’s office asserts, “the State can draw into its healthcare sector $1.6 billion in federal funds – a return on investment of more than 10-to-1.” Note Brewer’s abuse of the terms “investment” and “return,” given that what she’s really talking about is coercing out-of-state taxpayers to subsidize the previous mistakes that her state has made.
+++
Relaxed crystal structure (calculated, from a machine-learned potential, ±0.03 eV/atom)

MgNi2Fe2O6
Space group R-3 (No. 148), 33 atoms in the conventional cell
Cell: a = 5.043 Å, c = 14.582 Å
Mg ×3 at 0.3333 0.6667 0.1667
Fe ×6 at 0.0000 0.0000 0.1403
Ni ×6 at 0.0000 0.0000 0.3289
O ×18 at 0.9917 0.6450 0.0886
Volume 107.1 Å³ per formula unit, formation energy -1.724 eV/atom
Same arrangement of atoms: MgZn2Fe2O6

* * *

Relaxed crystal structures

### MgNi2Fe4O8
Space group P-1 (No. 2), 15 atoms in the conventional cell
Cell: a = 5.835 Å, b = 5.836 Å, c = 6.041 Å, α = 93.59 °, β = 114.27 °, γ = 119.64 °
Mg ×1 at 0.0000 0.0000 0.0000
Fe ×2 at 0.7302 0.8128 0.5248
Fe ×1 at 0.5000 0.0000 0.0000
Fe ×1 at 0.5000 0.5000 0.0000
Ni ×1 at 0.0000 0.5000 0.0000
Ni ×1 at 0.0000 0.5000 0.5000
O ×2 at 0.9693 0.2460 0.2285
O ×2 at 0.5522 0.2590 0.8114
O ×2 at 0.9642 0.7504 0.2438
O ×2 at 0.4772 0.2560 0.2328
Volume 153.5 Å³ per formula unit, formation energy -1.560 eV/atom

### MgNi2Fe2O6
Space group R-3 (No. 148), 33 atoms in the conventional cell
Cell: a = 5.032 Å, c = 14.681 Å
Mg ×3 at 0.6667 0.3333 0.3333
Fe ×6 at 0.3333 0.6667 0.4915
Ni ×6 at 0.0000 0.0000 0.6447
O ×18 at 0.3600 0.3592 0.5841
Volume 107.3 Å³ per formula unit, formation energy -1.704 eV/atom
Same arrangement of atoms: Sr2Pr2PtO6, MgCo2Al2O6

### MgNi2Fe4O8
Space group Cm (No. 8), 30 atoms in the conventional cell
Cell: a = 10.337 Å, b = 5.966 Å, c = 6.351 Å, β = 126.67 °
Mg ×2 at 0.6990 0.5000 0.2036
Fe ×2 at 0.3845 0.5000 0.8799
Fe ×2 at 0.3006 0.0000 0.8063
Fe ×2 at 0.1259 0.5000 0.3473
Fe ×2 at 0.1244 0.5000 0.9032
Ni ×4 at 0.9313 0.2287 0.4291
O ×2 at 0.8842 0.5000 0.1796
O ×4 at 0.1688 0.2661 0.6802
O ×2 at 0.8824 0.5000 0.5895
O ×4 at 0.5737 0.7663 0.0630
O ×2 at 0.8652 0.0000 0.1613
O ×2 at 0.8651 0.0000 0.5638
Volume 157.1 Å³ per formula unit, formation energy -1.511 eV/atom

### MgNi6Fe7O16
Space group C2/m (No. 12), 60 atoms in the conventional cell
Cell: a = 10.296 Å, b = 5.975 Å, c = 10.167 Å, β = 108.34 °
Mg ×2 at 0.5000 0.0000 0.5000
Fe ×2 at 0.0000 0.0000 0.5000
Fe ×4 at 0.7493 0.0000 0.7291
Fe ×8 at 0.0009 0.7485 0.2497
Ni ×4 at 0.7503 0.0000 0.2634
Ni ×2 at 0.0000 0.0000 0.0000
Ni ×4 at 0.2500 0.7500 0.0000
Ni ×2 at 0.5000 0.0000 0.0000
O ×4 at 0.1034 0.0000 0.3567
O ×4 at 0.8724 0.0000 0.1229
O ×8 at 0.1209 0.7468 0.1222
O ×8 at 0.3830 0.7438 0.3713
O ×4 at 0.3699 0.0000 0.1234
O ×4 at 0.6027 0.0000 0.3542
Volume 296.8 Å³ per formula unit, formation energy -1.504 eV/atom

### MgNi4Fe2O8
Space group Imm2 (No. 44), 30 atoms in the conventional cell
Cell: a = 5.833 Å, b = 5.979 Å, c = 8.957 Å
Mg ×2 at 0.0000 0.5000 0.5976
Fe ×2 at 0.0000 0.0000 0.6495
Fe ×2 at 0.0000 0.5000 0.3154
Ni ×4 at 0.7766 0.0000 0.3029
Ni ×4 at 0.5000 0.7399 0.4990
O ×4 at 0.5000 0.2814 0.7290
O ×4 at 0.5000 0.7783 0.2591
O ×4 at 0.7416 0.0000 0.5203
O ×4 at 0.7516 0.5000 0.4604
Volume 156.2 Å³ per formula unit, formation energy -1.434 eV/atom

### Mg6NiFeO8
Space group P4/mmm (No. 123), 16 atoms in the conventional cell
Cell: a = 4.196 Å, c = 8.406 Å
Mg ×1 at 0.0000 0.0000 0.0000
Mg ×1 at 0.0000 0.0000 0.5000
Mg ×4 at 0.5000 0.0000 0.2524
Fe ×1 at 0.5000 0.5000 0.0000
Ni ×1 at 0.5000 0.5000 0.5000
O ×2 at 0.5000 0.5000 0.2542
O ×2 at 0.0000 0.0000 0.2498
O ×2 at 0.5000 0.0000 0.0000
O ×2 at 0.5000 0.0000 0.5000
Volume 148.0 Å³ per formula unit, formation energy -2.674 eV/atom
Same arrangement of atoms: Mg6YCrO8, SrMg6BiO8, SrMg6ZnO8, Mg6NiYO8

### MgNi4Fe2O8
+++
Back to the piece.
And that’s not the only way Brewer is hoping to get at federal dollars. She also proposes dramatically increasing taxes on hospitals in order to spend more money on Medicaid: a classic shell game that profligate states use to get more federal Medicaid dollars for each net dollar spent by the state.
Her excuse for this maneuver? It’s been done before. “The provider assessment would not be an unprecedented step, as Arizona already charges a 2% insurance premium tax [and] a provider tax on nursing homes in order to draw federal funds for special payments to the homes.” Translation: Arizona residents who pay for their own insurance face higher costs, so that Arizona can fund a Medicaid expansion that it can’t afford.
Gov. Brewer’s view as to Medicaid’s “return” on “investment” is flawed in other ways. She is putting her state on the hook for part of the cost for the substantial number of Arizonans who had always been eligible for Medicaid, but hadn’t signed up for the program. This “woodwork” phenomenon – what we might call Medicaid’s pre-existing condition – is crucial, because the state government is still on the hook for a big chunk of the Medicaid funding for these previously eligible individuals. A 2010 study by two Harvard researchers found that barely half of Arizonans who were eligible for Medicaid in 2010 had signed up for the program.
That study is here, along with more on why states have a financial incentive to opt out of the Medicaid expansion. The truth is that Brewer and other governors who accept this “free” money are raising taxes on their states’ taxpayers by millions and in some cases billions of dollars. And the states should expect that future administrations will cut back on the currently generous matches within Obamacare – considering that the administration is already entertaining extensive cutbacks as cost-saving measures.
There are also cutbacks to Medicaid as some states expand their programs under the health care law. Physicians groups worried last month that lawmakers would free up $12 billion by eliminating part of the law that for two years boosts Medicaid payments for primary-care services to the Medicare rate – quite a bit higher in most states. Congress has left that alone – but it could be on the table in the next spending fight.
And in the past, Obama has suggested a blended rate for Medicaid populations whose care is reimbursed under different rates. While the rate could save $18 billion, according to a White House estimate, it could discourage states from expanding their Medicaid programs, because they’d be reimbursed at a lower rate.
This is an inevitability, and for states that already have expanded their programs, it would mean the feds putting them on the direct hook for the costs of their program – with all the political penalties such steps would entail.
There’s no such thing as a free lunch. Jan Brewer and other governors would be wise to remember that.
— Benjamin Domenech
Exchanges have become too toxic, politically, for the Obama administration to sell them.
The Obama administration is re-branding the central component of its signature healthcare law.
The Health and Human Services Department suddenly stopped referring to insurance “exchanges” this week, even as it heralded ongoing efforts to prod states into setting up their own. Instead, press materials and a website for the public referred to insurance “marketplaces” in each state.
The change comes amid a determined push by conservative activists to block state-based exchanges in hopes of crippling the federal implementation effort.
Dean Clancy, the director of healthcare policy at FreedomWorks, said HHS’s decision to ditch the “exchanges” label shows that opponents of the healthcare law are succeeding.
“I think the patient-centered care movement can chalk up a minor victory here,” he said. “If they’re trying to re-label, it means they’re flailing.”
FreedomWorks runs a Web site that’s trying to build grassroots opposition to the insurance markets. The effort has taken on heightened importance in the wake of Obama’s reelection, which killed off any chance of repealing Obamacare in Congress.
IWF’s Hadley Heath has more on what exchanges require of states.
SOURCE: The Hill
Sarah Kliff reports for the Washington Post:
For most of Obama’s first term, universal coverage was held in limbo. It survived a heated congressional debate and a Supreme Court challenge. Obama’s reelection secured the Affordable Care Act’s future, and kicked implementation into full gear. But that poses its own challenges.
The health-care law’s requirement to buy health coverage – and the insurance subsidies for millions of Americans – roll out Jan. 1, 2014. The list of what needs to happen between now and then is massive. The federal government will need to set up as many as 25 health insurance exchanges in states that have not decided to take on the task themselves.
These are systems that industry experts say usually take about two to three years to build. They have to figure out who is eligible for which federal programs, ideally in real time. The Obama administration has nine months left, as the exchanges launch for open enrollment Oct. 1, 2013.
The coverage expansion will kick off after already suffering a significant blow: The Supreme Court ruled in June that the federal government could not require states to expand Medicaid up to 133 percent of the federal poverty line. Now that it’s optional, only 22 states have committed to moving forward with that provision, which was meant to expand insurance to 17 million Americans.
The Internal Revenue Service must start administering the individual mandate, which begins as a $95 fine for not carrying coverage in 2014 (it rises to $695 over the course of three years). There’s already some worry that the individual mandate may not be strong enough: Healthy Americans could decide to forgo coverage and pay the fine, leaving only the sick purchasing coverage.
A similar mandate worked well in Massachusetts: The state now has a 98.1 percent insurance rate. Will it work in Oklahoma, where a quarter of the residents don’t buy the required auto insurance for driving? Some experts are skeptical.
Regulations on the Individual Mandate are expected soon. Back to Kliff:
There’s huge work to be done to let people know that these new benefits – and requirements – even exist. As of November, 78 percent of the uninsured Americans likely to qualify were unaware of their new options. Nonprofit groups are putting millions of dollars into campaigns to make sure Americans know about the health-care law.
“I truly believe there’s nothing more important for the president’s legacy than the number of people this law impacts,” Anne Filipic, a former White House official who now runs the nonprofit Enroll America, told me in a recent interview. “It’s an enormous task. When you look at every piece of what we need to do and the fact that nearly three-quarters of the uninsured aren’t aware, that obviously means we have a lot of work to do.”
That all happens in the coming year. At this time next year, the publicity blitz will be well underway, the health exchanges up and running and the insurance subsidies heading out the door. By this time next year, it will be illegal not to carry health insurance coverage.
~~~
# Relaxed crystal structures (computed, machine-learned potential, ±0.07 eV/atom)

### Mg14TiCd
Space group Amm2 (No. 38), 32 atoms in the conventional cell
Cell: a = 10.101 Å, b = 6.310 Å, c = 10.976 Å
Mg ×2 at 0.0000 0.5000 0.6663; neighbours 12 Mg at 3.13–3.17 Å
Mg ×2 at 0.0000 0.0000 0.6666; neighbours 12 Mg at 3.15–3.19 Å
Mg ×4 at 0.5000 0.7537 0.4171; neighbours 8 Mg at 3.06–3.20 Å, 2 Cd at 3.13–3.20 Å, 2 Ti at 3.14–3.20 Å
Mg ×4 at 0.0000 0.7495 0.4171; neighbours 12 Mg at 3.15–3.19 Å
Mg ×8 at 0.2578 0.7458 0.5851; neighbours 1 Ti at 3.04 Å, 1 Cd at 3.05 Å, 10 Mg at 3.06–3.23 Å
Mg ×4 at 0.2534 0.0000 0.3298; neighbours 1 Ti at 3.05 Å, 11 Mg at 3.09–3.23 Å
Mg ×4 at 0.2551 0.5000 0.3321; neighbours 1 Cd at 3.08 Å, 11 Mg at 3.09–3.18 Å
Ti ×2 at 0.5000 0.5000 0.6690; neighbours 10 Mg at 3.04–3.20 Å, 2 Cd at 3.16 Å
Cd ×2 at 0.5000 0.0000 0.6651; neighbours 10 Mg at 3.05–3.20 Å, 2 Ti at 3.16 Å
Volume 349.8 Å³ per formula unit, formation energy 0.025 eV/atom

---

### SrMg14Sb
Space group P-6m2 (No. 187), 16 atoms in the conventional cell
Cell: a = 6.559 Å, c = 10.486 Å
Sr ×1 at 0.6667 0.3333 0.0000; neighbours 12 Mg at 3.28–3.36 Å
Mg ×3 at 0.6803 0.8401 0.0000; neighbours 10 Mg at 3.15–3.41 Å, 2 Sr at 3.28 Å
Mg ×3 at 0.6555 0.8277 0.5000; neighbours 10 Mg at 3.14–3.39 Å, 2 Sb at 3.28 Å
Mg ×6 at 0.8368 0.1632 0.2624; neighbours 10 Mg at 3.14–3.35 Å, 1 Sb at 3.15 Å, 1 Sr at 3.36 Å
Mg ×2 at 0.3333 0.6667 0.2416; neighbours 12 Mg at 3.21–3.29 Å
Sb ×1 at 0.6667 0.3333 0.5000; neighbours 12 Mg at 3.15–3.28 Å
Volume 390.7 Å³ per formula unit, formation energy -0.001 eV/atom
Same arrangement of atoms: Mg14TiW, Mg14VBi, Mg14HfCd, LiMg14Ni

---

### Hg2PbS2I2
Space group P4/mbm (No. 127), 28 atoms in the conventional cell
Cell: a = 13.451 Å, c = 4.585 Å
Hg ×8 at 0.6680 0.5878 0.0000; neighbours 2 S at 2.38 Å, 4 I at 3.28–3.43 Å
Pb ×4 at 0.8665 0.3665 0.5000; neighbours 4 S at 2.98 Å, 3 I at 3.32–3.42 Å
S ×8 at 0.5743 0.7383 0.0000; neighbours 2 Hg at 2.38 Å, 2 Pb at 2.98 Å
I ×4 at 0.6919 0.1919 0.5000; neighbours 4 Hg at 3.28 Å, 1 Pb at 3.32 Å
I ×2 at 0.5000 0.0000 0.0000; neighbours 4 Pb at 3.42 Å
I ×2 at 0.0000 0.0000 0.5000; neighbours 8 Hg at 3.43 Å
Volume 207.4 Å³ per formula unit, formation energy -0.405 eV/atom

---

### LiPaRu2
Space group Fm-3m (No. 225), 16 atoms in the conventional cell
Cell: a = 6.359 Å
Li ×4 at 0.5000 0.5000 0.5000; neighbours 8 Ru at 2.75 Å, 6 Pa at 3.18 Å
Pa ×4 at 0.0000 0.0000 0.0000; neighbours 8 Ru at 2.75 Å, 6 Li at 3.18 Å, 12 Pa at 4.50 Å
Ru ×8 at 0.7500 0.7500 0.2500; neighbours 4 Pa at 2.75 Å, 4 Li at 2.75 Å, 6 Ru at 3.18 Å
Volume 64.3 Å³ per formula unit, formation energy -0.246 eV/atom
Same arrangement of atoms: SmPd2Bi, YbScRh2, MgLuRh2

---

### CoSb2O4
Space group P4_2/mbc (No. 135), 28 atoms in the conventional cell
Cell: a = 8.468 Å, c = 5.906 Å
Co ×4 at 0.0000 0.5000 0.7500; neighbours 6 O at 2.07–2.13 Å
Sb ×8 at 0.8355 0.8252 0.0000; neighbours 3 O at 1.93–1.99 Å
O ×8 at 0.3591 0.9021 0.0000; neighbours 1 Sb at 1.93 Å, 2 Co at 2.07 Å
O ×8 at 0.8221 0.3221 0.2500; neighbours 2 Sb at 1.99 Å, 1 Co at 2.13 Å
Volume 105.9 Å³ per formula unit, formation energy -1.442 eV/atom
Same arrangement of atoms: MgSb2O4, NiSb2O4, MnSb2O4, CoAs2O4

---

### NdFeCoSi2
Space group I-4m2 (No. 119), 10 atoms in the conventional cell
Cell: a = 3.973 Å, c = 9.781 Å
Nd ×2 at 0.0000 0.5000 0.2500; neighbours 10 Si at 3.10–3.58 Å, 4 Co at 3.15 Å, 4 Fe at 3.15 Å, 4 Nd at 3.97 Å
~~~
(end of the data)
The longer-term test for the health-care law will have less to do with extending coverage and more to do with another key health-care challenge: Costs have grown faster than the rest of the economy for decades. They wiped out the past decade’s worth of wage growth and present a huge challenge for the federal budget moving forward.
That last problem of rising costs could pose significant problems for the administration as it implements the law. Even the president is conceding this now.
SOURCE: Washington Post
Grace-Marie Turner writes at Forbes on how the fiscal cliff deal trimmed at Obamacare’s edges:
Farewell, CLASS: The CLASS Act, a long-term-care insurance program that had been championed by late Sen. Edward Kennedy, was blessedly eliminated. The administration had said last year it couldn’t figure a way to assure the program would be financially solvent for 75 years before it was put into place – as the law requires. Health Secretary Kathleen Sebelius wrote in a 2011 letter to Congress that “Despite our best analytical efforts, I do not see a viable path forward for CLASS implementation at this time.”
Monthly premiums could have been as high as $3,000 under some scenarios, the administration said, making it unlikely there would be widespread enrollment. Sen. Max Baucus (D-MT) had called the CLASS program “a Ponzi scheme of the first order, the kind of thing that Bernie Madoff would have been proud of.” A commission on long-term care was authorized to take another look at the problem and potential solutions.
Goodbye, Co-ops. Funding also was struck for another liberal favorite – non-profit health insurance “co-ops.” The Fiscal Cliff deal eliminated most of the $1.4 billion in remaining funding for these health plans.
The ObamaCare health insurance co-ops were created to compete with the major insurance companies, but they would have been run by people who basically know nothing about health insurance – but with billions of dollars in government money at their disposal.
What follows is a table of results that someone left in the page.
/*
# Crystal structures (calculated, ±1.2 kcal/mol per atom)

### TbPd2In
Space group Fm-3m (No. 225), 16 atoms in the conventional cell
Cell: a = 6.697 Å
Tb ×4 at 0.0000 0.0000 0.0000; neighbours 8 Pd at 2.90 Å, 6 In at 3.35 Å, 12 Tb at 4.74 Å
In ×4 at 0.5000 0.5000 0.5000; neighbours 8 Pd at 2.90 Å, 6 Tb at 3.35 Å
Pd ×8 at 0.2500 0.7500 0.7500; neighbours 4 Tb at 2.90 Å, 4 In at 2.90 Å, 6 Pd at 3.35 Å
Volume 75.1 Å³ per formula unit, formation energy -83 kcal/mol
Same arrangement of atoms: GdErIr2, ZrCu2Zn, ErLuRu2

### Li2CuSiO4
Space group Pmn2_1 (No. 31), 16 atoms in the conventional cell
Cell: a = 6.193 Å, b = 5.202 Å, c = 4.922 Å
Li ×4 at 0.7515 0.3302 0.9942; neighbours 4 O at 1.90–1.99 Å
Cu ×2 at 0.0000 0.8139 0.9861; neighbours 4 O at 1.92–2.04 Å
Si ×2 at 0.0000 0.1568 0.5031; neighbours 4 O at 1.63 Å
O ×2 at 0.0000 0.1655 0.8335; neighbours 1 Si at 1.63 Å, 2 Li at 1.93 Å, 1 Cu at 1.98 Å
O ×2 at 0.0000 0.8596 0.3976; neighbours 1 Si at 1.63 Å, 2 Li at 1.90 Å, 1 Cu at 2.04 Å
O ×4 at 0.7163 0.6934 0.8956; neighbours 1 Si at 1.64 Å, 1 Cu at 1.92 Å, 2 Li at 1.96–1.99 Å
Volume 79.3 Å³ per formula unit, formation energy -427 kcal/mol

### PbCe2S4
Space group I-42d (No. 122), 28 atoms in the conventional cell
Cell: a = 8.650 Å, c = 8.629 Å
Ce ×8 at 0.2500 0.6338 0.8750; neighbours 8 S at 2.86–3.11 Å
Pb ×4 at 0.5000 0.5000 0.5000; neighbours 8 S at 2.95–3.12 Å
S ×16 at 0.1729 0.9245 0.6921; neighbours 4 Ce at 2.86–3.11 Å, 2 Pb at 2.95–3.12 Å
Volume 161.4 Å³ per formula unit, formation energy -305 kcal/mol
Same arrangement of atoms: La2EuS4, La2USe4, CaPr2S4, PbNd2S4

### AgBF5
Space group P2/c (No. 13), 14 atoms in the conventional cell
Cell: a = 6.557 Å, b = 4.001 Å, c = 9.312 Å, β = 134.56 °
Ag ×2 at 0.0000 0.8056 0.2500; neighbours 6 F at 2.00–2.33 Å
B ×2 at 0.5000 0.0002 0.7500; neighbours 4 F at 1.39 Å
F ×2 at 0.0000 0.6945 0.7500; neighbours 2 Ag at 2.00 Å
F ×4 at 0.5852 0.7997 0.1766; neighbours 1 B at 1.40 Å, 1 Ag at 2.29 Å
F ×4 at 0.7302 0.8022 0.9065; neighbours 1 B at 1.39 Å, 1 Ag at 2.33 Å
Volume 87.0 Å³ per formula unit, formation energy -364 kcal/mol

### KSi3As3
Space group Pbam (No. 55), 28 atoms in the conventional cell
Cell: a = 9.986 Å, b = 18.960 Å, c = 3.658 Å
K ×4 at 0.3078 0.3048 0.0000; neighbours 7 As at 3.41–3.73 Å, 2 Si at 3.51–3.85 Å, 2 K at 3.66 Å
Si ×4 at 0.4074 0.0368 0.5000; neighbours 1 Si at 2.32 Å, 3 As at 2.37–2.40 Å
Si ×4 at 0.1125 0.0151 0.0000; neighbours 2 Si at 2.32 Å, 2 As at 2.37 Å
Si ×4 at 0.1747 0.1335 0.0000; neighbours 1 Si at 2.33 Å, 3 As at 2.33–2.42 Å, 2 K at 3.51–3.85 Å
As ×4 at 0.1004 0.1992 0.5000; neighbours 2 Si at 2.33 Å, 4 K at 3.41–3.45 Å
As ×4 at 0.2806 0.4584 0.5000; neighbours 3 Si at 2.37–2.40 Å, 2 K at 3.45 Å
As ×4 at 0.4148 0.1163 0.0000; neighbours 3 Si at 2.37–2.42 Å, 1 K at 3.73 Å
Volume 173.1 Å³ per formula unit, formation energy -48 kcal/mol

### Zn2MnN3
Space group Cmc2_1 (No. 36), 24 atoms in the conventional cell
Cell: a = 9.516 Å, b = 5.539 Å, c = 5.182 Å
Mn ×4 at 0.0000 0.1662 0.0400; neighbours 4 N at 1.75–1.85 Å
Zn ×8 at 0.1643 0.3318 0.5287; neighbours 4 N at 2.02–2.06 Å
N ×8 at 0.1520 0.3188 0.1373; neighbours 1 Mn at 1.75 Å, 3 Zn at 2.02–2.03 Å
N ×4 at 0.0000 0.1375 0.6835; neighbours 2 Mn at 1.84 Å, 2 Zn at 2.06 Å
Volume 68.3 Å³ per formula unit, formation energy 0 kcal/mol

* * *

# Crystal structures (±0.7 kcal/mol per atom)

MgV4O4F8
Space group P1 (No. 1), 17 atoms in the conventional cell
*/
Initially, the health law allocated $6 billion to help start the co-ops. In 2011, Congress reduced that funding to $3.4 billion as part of broader budget cuts. In the past two years, the Department of Health and Human Services has awarded nearly $2 billion in loans to 24 proposed state co-ops. Those loans won’t be affected by the cut.
“We were blindsided by the elimination of funds,” said John Morrison, president of the National Alliance of State Health Cooperatives. “The health insurance industry is getting its way here by torpedoing co-ops in the 26 remaining states.”
But those running the co-ops had little or no experience with the complexities of health insurance, and some House Republicans said co-op funding was being funneled to the administration’s political friends, such as the Freelancers Union in New York. Getting rid of additional co-op funding is another good call by Congress.
SOURCE: Forbes
Walter Russell Mead on the politics of cronyism:
The Senator from Massachusetts did what diligent Senators do; he added a provision to the Affordable Care Act to allow his state’s hospitals to increase their Medicare reimbursements by a factor of ten:
Here’s how Massachusetts gets extra money: Hospitals in urban areas have to be paid at least the same amount as rural hospitals. Massachusetts only has one rural hospital – a 19-bed facility on Nantucket island. So, the Nantucket Cottage Hospital sets the floor for every hospital in the state.
But because Nantucket is so wealthy, its cost of living is high – and thus so are its Medicare payments. That drives up the payments for every other hospital in the state. And under Kerry’s provision in the Affordable Care Act, hospital payments come from a nationwide pool.
If the provision remains in place, Massachusetts’s payments will rise over the next decade from $367 million to about $3.5 billion. The pool operates on a zero-sum basis, so all the money the Bay State gets will be funded by cutbacks from other states.
SOURCE: American Interest
Unexpected consequences – adjuncts get the shaft.
The federal health-care overhaul is prompting some colleges and universities to cut the hours of adjunct professors, renewing a debate about the pay and benefits of these freelance instructors who handle a significant share of teaching at U.S. higher-education institutions.
The Affordable Care Act requires large employers to offer a minimum level of health insurance to employees who work 30 hours a week or more starting in 2014, or face a penalty. The mandate is a particular challenge for colleges and universities, which increasingly rely on adjuncts to help keep costs down as states have scaled back funding for higher education.
A handful of schools, including Community College of Allegheny County in Pennsylvania and Youngstown State University in Ohio, have curbed the number of classes that adjuncts can teach in the current spring semester to limit the schools’ exposure to the health-insurance requirement. Others are assessing whether to do so, or to begin offering health care to some adjuncts.
Stark State’s move came as a blow to Mr. Balla, who said he earns about $40,000 a year and cannot afford health insurance.
In Ohio, instructor Robert Balla faces a new cap on the number of hours he can teach at Stark State College. In a Dec. 6 letter, the North Canton school told him that “in order to avoid penalties under the Affordable Care Act … employees with part-time or adjunct status will not be assigned more than an average of 29 hours per week.”
Mr. Balla, a 41-year-old father of two, had taught seven English composition classes last semester, split between Stark State and two other area schools. This semester, his course load at Stark State is down to one instead of two as a result of the school’s new limit on hours, cutting his salary by about a total of $2,000.
“I think it goes against the spirit of the [health-care] law,” Mr. Balla said. “In education, we’re working for the public good, we are public employees at a public institution; we should be the first ones to uphold the law, to set the example.”
Irene Motts, a spokeswoman for Stark State, a two-year community college, said the new rules were necessary “to maintain the fiscal stability of the college. There are a lot of penalties involved if adjuncts go over their 29 hours-per-week average. The college can be fined and the fines are substantial.”
SOURCE: Wall Street Journal